Edit a User Account

  1. Open the appropriate User window.
  2. Select the appropriate user and double-click. The User Properties window opens.


  1. On the General tab, if necessary, edit the Full Name and/or Description of the user.
  2. Do not select the Account Disabled check box unless you want to stop the user from utilizing doc-link.
  3. The Use LDAP Authentication checkbox will automatically enable if you have configured this user to use LDAP authentication. If checked, the user will use Windows authentication when logging into doc-link and password changes will be enforce based on Active Directory policy settings.
    1. If the user account is deleted from Active Directory, the corresponding doc-link account becomes disabled.
    2. If you wish to disable LDAP authentication, you must remove the user from the sync list displayed on the System Settings > LDAP Configuration screen. The user's doc-link account will be disabled. To re-enable, uncheck the Account Disabled checkbox and reset the user's password.
  4. Click Reset Password to display the Change Password dialog.
    1. Enter the new Password.
    2. To Confirm Password, enter it a second time.
    3. Click OK.
  5. Click the Details tab to continue. The Details tab displays additional information regarding the user.


  1. Enter or change the user's email address.
  2. Enter or change a contact phone number.
  3. Enter any comments about the user.
  4. Click the Send to User button to automatically generate and send an email to the user containing their doc-link login credentials. The email text can be reviewed and edited from System Settings > Access > General.
  5. Click the Member Of tab to continue. This tab displays all roles to which this user is a member.

Member Of

  1. Check the box next to the role you wish to add the user to.
  2. To remove the user from a role, uncheck the corresponding box.
  3. Click the Document Access tab to continue.

Document Access

[calculated results, not part of this text]
Polymorphs of RbMgCl3O6 (computed, from a machine-learned potential, ±7 kJ/mol)

a) P1, 244.5 Å³ per formula unit, energy above the lowest 0.0 kJ/mol
   Rb: 6 to 7 O at 2.78–3.76 Å, 6 Cl at 3.26–4.00 Å
   Mg: 3 O at 1.90–2.49 Å, 3 Cl at 2.26–3.01 Å
   Cl: 0 to 1 O at 1.68–1.70 Å, 1 Mg at 2.26–3.01 Å, 1 to 3 Rb at 3.26–4.00 Å
   O: 0 to 1 O at 1.20 Å, 0 to 1 Mg at 1.90–2.49 Å, 0 to 2 Rb at 2.78–3.76 Å, 0 to 1 Cl at 1.68–1.70 Å

b) P1, 207.6 Å³ per formula unit, energy above the lowest 53.5 kJ/mol
   Rb: 6 to 7 O at 2.77–3.72 Å, 7 to 8 Cl at 3.23–4.19 Å
   Mg: 4 to 5 O at 1.92–2.06 Å, 1 Cl at 2.97–3.03 Å
   Cl: 1 to 2 O at 1.55–1.68 Å, 0 to 1 Mg at 2.97–3.03 Å, 1 to 4 Rb at 3.23–4.19 Å
   O: 0 to 1 Cl at 1.55–1.68 Å, 0 to 1 Mg at 1.92–2.06 Å, 0 to 2 Rb at 2.77–3.72 Å, 0 to 1 O at 1.21 Å

Polymorphs of RbMgCr3O8 (±8 kJ/mol)

1) P1, 173.0 Å³ per formula unit, energy above the lowest 0.0 kJ/mol; a = 5.227 Å, b = 5.294 Å, c = 6.926 Å, α = 88.9 °, β = 89.0 °, γ = 64.6 °
   Rb: 10 O at 2.58–3.41 Å
   Mg: 4 O at 2.01–2.13 Å
   Cr: 4 to 6 O at 1.60–2.01 Å
   O: 1 to 2 Cr at 1.60–2.01 Å, 0 to 1 Mg at 2.01–2.13 Å, 0 to 3 Rb at 2.58–3.41 Å

2) Cm, 207.1 Å³ per formula unit, energy above the lowest 34.1 kJ/mol; a = 9.268 Å, b = 5.440 Å, c = 8.391 Å, β = 101.7 °
   Rb: 10 O at 2.73–3.61 Å
   Mg: 4 O at 1.89–2.04 Å
   Cr: 4 to 6 O at 1.62–2.00 Å
   O: 1 to 2 Cr at 1.62–2.00 Å, 0 to 1 Mg at 1.89–2.04 Å, 0 to 3 Rb at 2.73–3.61 Å

Polymorphs of RbMgF3 (±7 meV/atom)

A) Pm-3m, 65.7 Å³ per formula unit, energy above the lowest 0 meV/atom; a = 4.035 Å
   Rb (0.500, 0.500, 0.500): 12 F at 2.85 Å
   Mg (0.000, 0.000, 0.000): 6 F at 2.02 Å
   F (0.500, 0.000, 0.000): 2 Mg at 2.02 Å, 4 Rb at 2.85 Å

B) P6_3/mmc, 68.3 Å³ per formula unit, energy above the lowest 5 meV/atom; a = 5.791 Å, c = 14.102 Å
   Rb (0.000, 0.000, 0.750): 12 F at 2.90–2.92 Å
   Rb (0.667, 0.333, 0.598): 12 F at 2.85–3.02 Å
   Mg (0.000, 0.000, 0.500): 6 F at 2.01 Å
   Mg (0.667, 0.333, 0.347): 6 F at 1.97–2.01 Å
   F (0.040, 0.520, 0.750): 2 Mg at 2.01 Å, 4 Rb at 2.85–2.90 Å
   F (0.668, 0.834, 0.580): 2 Mg at 1.97–2.01 Å, 4 Rb at 2.91–3.02 Å

C) P6_3/mmc, 93.7 Å³ per formula unit, energy above the lowest 651 meV/atom; a = 6.793 Å, c = 14.069 Å
   Rb (0.667, 0.333, 0.640): 6 F at 2.47–2.93 Å
   Rb (0.000, 0.000, 0.750): 12 F at 2.81–3.44 Å
   Mg (0.667, 0.333, 0.159): 3 F at 1.92 Å
   Mg (0.000, 0.000, 0.000): 6 F at 1.98 Å
   F (0.456, 0.911, 0.750): 2 Mg at 1.92 Å, 4 Rb at 2.93–3.44 Å
   F (0.866, 0.134, 0.585): 1 Mg at 1.98 Å, 2 Rb at 2.47–2.81 Å

Polymorphs of RbMgMn4O8 (±2 kcal/mol)

A) P1, 154.4 Å³ per formula unit, relative energy 14.5 kcal/mol; a = 2.938 Å, b = 7.355 Å, c = 7.449 Å, α = 78.6 °, β = 79.6 °, γ = 82.5 °
   Rb: 10 O at 2.60–3.61 Å
   Mg: 5 O at 1.97–2.10 Å
   Mn: 6 O at 1.84–2.47 Å
   O: 3 Mn at 1.84–2.47 Å, 0 to 2 Rb at 2.60–3.61 Å, 0 to 2 Mg at 1.97–2.10 Å
B) P1, 162.9 Å³ per formula unit, relative energy 0.0 kcal/mol; a = 3.046 Å, b = 7.377 Å, c = 7.412 Å, α = 90.1 °, β = 101.6 °, γ = 93.0 °
   Rb: 10 O at 2.91–3.70 Å
   Mg: 6 O at 1.95–2.15 Å
   Mn: 5 to 6 O at 1.85–2.51 Å, 0 to 1 Mn at 2.79 Å
   O: 2 to 3 Mn at 1.85–2.51 Å, 0 to 2 Mg at 1.95–2.15 Å, 0 to 2 Rb at 2.91–3.70 Å
C) P1, 161.1 Å³ per formula unit, relative energy 32.7 kcal/mol; a = 3.093 Å, b = 7.140 Å, c = 7.411 Å, α = 91.4 °, β = 95.4 °, γ = 98.3 °
   Rb: 11 O at 2.66–3.63 Å
   Mg: 4 O at 1.88–1.96 Å
   Mn: 5 to 6 O at 1.85–2.41 Å

From here, an Administrator controls users’ access to documents based on pre-defined security filters. All doc-link inquiries will apply this filter and only return results that match. User can only access documents that are defined in his or her role membership and filtered based on the filtering rules listed in the grid.

  1. The Filter Property grid displays all filters configured for this user.
  2. Click Add to add an existing filter, Edit to modify the list of added filters, or Remove to remove the filter. Click New to create a brand new filter not already in the list. Click here for details on creating a new secure property filter.
  3. Click the Remote Profile tab to configure doc-link Smart Client access.

Unrelated to the article above, a data listing:
<<<
Relaxed crystal structures (computed, ±0.03 eV/atom)

### MgSm6Sb10O24
Space group I-43m (No. 217), 82 atoms in the conventional cell
Cell: a = 10.968 Å
Sm ×12; neighbours 8 O at 2.29–2.65 Å
Mg ×2
Sb ×8; neighbours 3 O at 2.00 Å
Sb ×12; neighbours 4 O at 1.95–2.21 Å
O ×24; neighbours 2 Sb at 2.00–2.21 Å, 2 Sm at 2.65 Å
O ×24; neighbours 1 Sb at 1.95 Å, 2 Sm at 2.29 Å
Volume 659.7 Å³ per formula unit, formation energy -2.319 eV/atom

### SrMgSb2O6
Space group C2 (No. 5), 20 atoms in the conventional cell
Cell: a = 5.287 Å, b = 10.629 Å, c = 5.317 Å, β = 90.27 °
Sr ×2; neighbours 6 O at 2.45–2.73 Å
Mg ×2; neighbours 6 O at 2.03–2.27 Å
Sb ×2; neighbours 4 O at 2.06–2.25 Å
Sb ×2; neighbours 6 O at 1.92–2.04 Å
O ×4; neighbours 1 Sb at 1.92 Å, 1 Mg at 2.03 Å, 1 Sr at 2.45 Å
O ×4; neighbours 2 Sb at 2.04–2.25 Å, 1 Mg at 2.04 Å, 1 Sr at 2.66 Å
O ×4; neighbours 2 Sb at 2.02–2.06 Å, 1 Mg at 2.27 Å, 1 Sr at 2.73 Å
Volume 149.4 Å³ per formula unit, formation energy -2.119 eV/atom

* * *

Crystal structures of Be3Rh (computed, from a machine-learned potential, ±7 meV/atom)

a) I4/mmm, 37.6 Å³ per formula unit, energy above the lowest 4 meV/atom; a = 3.218 Å, c = 7.266 Å
   Be (0.500, 0.000, 0.750): 4 Be at 2.28 Å, 4 Rh at 2.43 Å
   Be (0.500, 0.500, 0.000): 4 Rh at 2.28 Å
   Rh (0.500, 0.500, 0.500): 12 Be at 2.28–2.43 Å, 4 Rh at 3.22 Å

b) P6_3/mmc, 37.1 Å³ per formula unit, energy above the lowest 0 meV/atom; a = 4.776 Å, c = 3.755 Å
   Be (0.161, 0.322, 0.250): 6 Be at 2.30 Å, 4 Rh at 2.36–2.39 Å
   Rh (0.333, 0.667, 0.750): 12 Be at 2.36–2.39 Å, 6 Rh at 3.34 Å

---

Crystal structures of Be2MnRu (±3 kJ/mol)

A) P4/mmm, 42.6 Å³ per formula unit, relative energy 11.7 kJ/mol; a = 3.799 Å, c = 2.950 Å
   Mn (0.500, 0.500, 0.000): 8 Be at 2.40 Å, 4 Ru at 2.69 Å, 2 Mn at 2.95 Å
   Be (0.000, 0.500, 0.500): 4 Mn at 2.40 Å, 4 Ru at 2.40 Å
   Ru (0.000, 0.000, 0.000): 8 Be at 2.40 Å, 4 Mn at 2.69 Å, 2 Ru at 2.95 Å

B) Fm-3m, 42.2 Å³ per formula unit, relative energy 0.0 kJ/mol; a = 5.527 Å
   Mn (0.500, 0.500, 0.000): 8 Be at 2.39 Å, 6 Ru at 2.76 Å
   Be (0.250, 0.750, 0.750): 4 Ru at 2.39 Å, 4 Mn at 2.39 Å
   Ru (0.000, 0.000, 0.500): 8 Be at 2.39 Å, 6 Mn at 2.76 Å

---

Mixtures of solids and their lowest-energy products at 0 K

BeS + OsS2: no products of lower energy found
IrSe2 + U -> Ir + USe2   -81 ± 4 kcal/mol
18 PdTe2 + 21 Cr -> 7 Cr3Te4 + 2 Pd9Te4   -150 ± 40 kcal/mol

---

BeS + CaS: no products of lower energy found
CaTe + Sc: no products of lower energy found
HoBr3 + Pr → Ho + PrBr3   -15 ± 2 kcal/mol
GdBr3 + BeBr2: no products of lower energy found
Nd2S3 + Tm → 2 NdS + TmS   -43 ± 5 kcal/mol
Cs2S + HfS2: no products of lower energy found
Sm2O3 + Mn: no products of lower energy found
3 PdI2 + 2 Lu → 3 Pd + 2 LuI3   -211 ± 5 kcal/mol
LiI + TaI5: no products of lower energy found
SrTe + Ho2Te3: no products of lower energy found

---

BeS + Pm -> Be + PmS   -2.12 ± 0.1 eV
4 Ga2O3 + 3 Zn -> 2 Ga + 3 ZnGa2O4   -0.80 ± 0.5 eV
PI3 + PrI3: no products of lower energy found
PdSe2 + GeSe2: no products of lower energy found
3 MoSe2 + 4 Lu -> 3 Mo + 2 Lu2Se3   -14.32 ± 0.5 eV
NbF5 + ZrF4: no products of lower energy found

---

BeS + Al2S3: no products of lower energy found
3 CdBr2 + 2 Ho -> 3 Cd + 2 HoBr3   -6.80 ± 0.2 eV
Gd2O3 + Co: no products of lower energy found
2 RuBr3 + 3 Sr -> 2 Ru + 3 SrBr2   -19.21 ± 0.2 eV
InF3 + SmF3: no products of lower energy found
AgBr + MgBr2: no products of lower energy found
>>>

Remote Profile

  1. Check the Remote user checkbox to enable remote access to doc-link Remote.
  2. If the user is a business partner, check the External Business Partner Using Web Client Portal box.
  3. Enter the name of the user's Organization in the box provided. (Optional)
  4. Click the Extern App Ids tab. This tab is for configuring access to the ERP system utilizing web integration.

Extern AppIds

  1. Click Add to add the external application and the user's login id for that application.
  2. To remove a user's access, highlight a record in the grid and select Remove.
  3. Click OK to save changes and exit User Properties.

[calculated results, not part of this article]
=====
## Crystal structures (calculated, machine-learned potential, ±0.05 eV per atom)

### CeRh3BSi
Space group P-6m2 (No. 187), 6 atoms in the conventional cell
Cell: a = 5.502 Å, c = 3.393 Å
Ce ×1 at 0.6667 0.3333 0.0000; neighbours 3 Si at 3.18 Å, 3 B at 3.18 Å, 12 Rh at 3.23 Å, 2 Ce at 3.39 Å
Si ×1 at 0.3333 0.6667 0.0000; neighbours 6 Rh at 2.37 Å, 3 Ce at 3.18 Å
B ×1 at 0.0000 0.0000 0.0000; neighbours 6 Rh at 2.28 Å, 3 Ce at 3.18 Å
Rh ×3 at 0.1602 0.3205 0.5000; neighbours 2 B at 2.28 Å, 2 Si at 2.37 Å, 6 Rh at 2.64–3.39 Å, 4 Ce at 3.23 Å
Volume 88.9 Å³ per formula unit, formation energy -4.92 eV per formula unit

---

### CeRu2B2
Space group Fddd (No. 70), 40 atoms in the conventional cell, origin choice 2
Cell: a = 6.483 Å, b = 9.048 Å, c = 9.985 Å
Ce ×8 at 0.1250 0.6250 0.6250; neighbours 6 B at 2.87–3.04 Å, 10 Ru at 3.00–3.63 Å, 4 Ce at 3.74 Å
B ×16 at 0.1250 0.9427 0.6250; neighbours 4 Ru at 2.07–2.14 Å, 3 Ce at 2.87–3.04 Å
Ru ×16 at 0.1250 0.1250 0.4882; neighbours 4 B at 2.07–2.14 Å, 3 Ru at 2.73–2.79 Å, 5 Ce at 3.00–3.63 Å
Volume 73.2 Å³ per formula unit, formation energy -2.64 eV per formula unit

---

### CeRu3B2
Space group P6/mmm (No. 191), 6 atoms in the conventional cell
Cell: a = 5.485 Å, c = 3.014 Å
Ce ×1 at 0.0000 0.0000 0.0000; neighbours 2 Ce at 3.01 Å, 12 Ru at 3.13 Å, 6 B at 3.17 Å
B ×2 at 0.3333 0.6667 0.0000; neighbours 6 Ru at 2.19 Å, 3 Ce at 3.17 Å
Ru ×3 at 0.5000 0.0000 0.5000; neighbours 4 B at 2.19 Å, 6 Ru at 2.74–3.01 Å, 4 Ce at 3.13 Å
Volume 78.5 Å³ per formula unit, formation energy -2.90 eV per formula unit

---

### CeRu4B4
Space group I4_1/acd (No. 142), 72 atoms in the conventional cell, origin choice 2
Cell: a = 7.453 Å, c = 15.046 Å
Ce ×8 at 0.5000 0.7500 0.1250; neighbours 12 Ru at 2.91–3.21 Å, 12 B at 2.97–3.18 Å
B ×32 at 0.3325 0.8937 0.9568; neighbours 1 B at 1.79 Å, 5 Ru at 2.13–2.27 Å, 3 Ce at 2.97–3.18 Å
Ru ×32 at 0.3854 0.1020 0.0636; neighbours 5 B at 2.13–2.27 Å, 6 Ru at 2.70–3.11 Å, 3 Ce at 2.91–3.21 Å
Volume 104.5 Å³ per formula unit, formation energy -4.50 eV per formula unit

---

### CeBS3
Space group Pna2_1 (No. 33), 20 atoms in the conventional cell
Cell: a = 7.590 Å, b = 5.973 Å, c = 8.870 Å
Ce ×4 at 0.3867 0.4289 0.7438; neighbours 9 S at 2.87–3.24 Å
B ×4 at 0.8538 0.5954 0.5727; neighbours 3 S at 1.80–1.82 Å
S ×4 at 0.5002 0.0942 0.2330; neighbours 1 B at 1.80 Å, 3 Ce at 2.98–3.24 Å
S ×4 at 0.6752 0.3384 0.9511; neighbours 1 B at 1.82 Å, 3 Ce at 2.91–2.98 Å
S ×4 at 0.7972 0.8633 0.0402; neighbours 1 B at 1.82 Å, 3 Ce at 2.87–3.03 Å
Volume 100.5 Å³ per formula unit, formation energy -7.64 eV per formula unit

---

### CeSmB12
Space group P4/mmm (No. 123), 14 atoms in the conventional cell
Cell: a = 5.834 Å, c = 4.125 Å
Ce ×1 at 0.0000 0.0000 0.0000; neighbours 24 B at 3.03 Å, 2 Ce at 4.12 Å, 4 Sm at 4.13 Å
Sm ×1 at 0.5000 0.5000 0.0000; neighbours 24 B at 3.03 Å, 2 Sm at 4.12 Å, 4 Ce at 4.13 Å
B ×4 at 0.5000 0.0000 0.1999; neighbours 5 B at 1.65–1.75 Å, 2 Sm at 3.03 Å, 2 Ce at 3.03 Å
B ×8 at 0.6498 0.1503 0.5000; neighbours 5 B at 1.65–1.75 Å, 2 Sm at 3.03 Å, 2 Ce at 3.03 Å
Volume 140.4 Å³ per formula unit, formation energy -7.56 eV per formula unit


## Ba4Ce2O7 polymorphs (±7 meV/atom)

A) P2_1/c, 259.0 Å³ per formula unit, relative energy 0 meV/atom; a = 18.945 Å, b = 11.019 Å, c = 7.447 Å, β = 91.4 °
   Ba: 5 to 8 O at 2.49–3.56 Å
   Ce: 5 to 6 O at 2.20–3.25 Å
   O: 1 to 3 Ce at 2.20–3.25 Å, 3 to 5 Ba at 2.49–3.56 Å
=====

Delete a User Account